(OPINION column published in Khaleej Times dated 4 January, 2023)
Next comes numbers from a calculation. The text continues afterwards.
=====
# Crystal structure (computed, from a machine-learned potential, ±3 kJ/mol per atom)

### MgHoB5O10
Space group P2_1/c (No. 14), 68 atoms in the conventional cell
Cell: a = 8.488 Å, b = 7.551 Å, c = 12.192 Å, β = 130.32 °
Ho ×4 at 0.0541 0.1862 0.7387; neighbours 10 O at 2.25–2.88 Å
Mg ×4 at 0.4717 0.9080 0.8718; neighbours 6 O at 2.04–2.34 Å
B ×4 at 0.0870 0.8267 0.6050; neighbours 4 O at 1.46–1.48 Å
B ×4 at 0.3417 0.5757 0.7577; neighbours 4 O at 1.45–1.49 Å
B ×4 at 0.5236 0.8105 0.5890; neighbours 3 O at 1.36 Å
B ×4 at 0.2775 0.4683 0.0545; neighbours 4 O at 1.45–1.50 Å
B ×4 at 0.1540 0.5996 0.4948; neighbours 3 O at 1.34–1.39 Å
O ×4 at 0.6883 0.9099 0.6972; neighbours 2 B at 1.37–1.45 Å, 1 Ho at 2.46 Å
O ×4 at 0.3268 0.8724 0.5086; neighbours 2 B at 1.36–1.50 Å, 1 Ho at 2.67 Å
O ×4 at 0.0936 0.3928 0.9166; neighbours 2 B at 1.46–1.48 Å, 2 Ho at 2.51–2.64 Å
O ×4 at 0.1951 0.7093 0.7312; neighbours 2 B at 1.47 Å, 1 Mg at 2.34 Å, 1 Ho at 2.38 Å
O ×4 at 0.5789 0.6490 0.5736; neighbours 1 B at 1.36 Å, 2 Mg at 2.04–2.08 Å, 1 Ho at 2.41 Å
O ×4 at 0.0246 0.7716 0.9795; neighbours 2 B at 1.39–1.46 Å, 1 Ho at 2.38 Å
O ×4 at 0.5470 0.6506 0.8659; neighbours 2 B at 1.45 Å, 1 Mg at 2.06 Å
O ×4 at 0.3133 0.5334 0.6269; neighbours 2 B at 1.36–1.49 Å, 1 Mg at 2.05 Å
O ×4 at 0.1167 0.9491 0.8739; neighbours 1 B at 1.34 Å, 2 Ho at 2.25–2.31 Å
O ×4 at 0.2328 0.9729 0.6483; neighbours 2 B at 1.48 Å, 1 Mg at 2.15 Å, 1 Ho at 2.88 Å
Volume 149.0 Å³ per formula unit, formation energy -4990 kJ/mol

---

# Crystal structures (±1.2 kcal/mol per atom)

HoMo3B7
Space group Pnma (No. 62), 44 atoms in the conventional cell
Cell: a = 10.992 Å, b = 3.086 Å, c = 12.794 Å
Ho ×4 at 0.4487 0.2500 0.8087; neighbours 13 B at 2.65–3.33 Å, 2 Ho at 3.09 Å, 8 Mo at 3.24–3.67 Å
B ×4 at 0.0102 0.2500 0.1378; neighbours 3 B at 1.74–1.79 Å, 4 Mo at 2.29–2.53 Å, 2 Ho at 2.71 Å
B ×4 at 0.1649 0.2500 0.1678; neighbours 3 B at 1.74–1.80 Å, 4 Mo at 2.33–2.43 Å, 2 Ho at 2.68 Å
B ×4 at 0.1843 0.2500 0.4319; neighbours 3 B at 1.74–1.81 Å, 4 Mo at 2.25–2.49 Å, 2 Ho at 2.65 Å
B ×4 at 0.0682 0.2500 0.8849; neighbours 3 B at 1.79–1.84 Å, 5 Mo at 2.29–2.45 Å, 1 Ho at 2.80 Å
B ×4 at 0.0367 0.2500 0.4805; neighbours 3 B at 1.74–1.81 Å, 3 Mo at 2.25–2.32 Å, 3 Ho at 2.69–2.87 Å
B ×4 at 0.2511 0.2500 0.6733; neighbours 2 B at 1.80 Å, 5 Mo at 2.30–2.36 Å, 2 Ho at 2.78–3.33 Å
B ×4 at 0.2311 0.2500 0.9178; neighbours 3 B at 1.81–1.84 Å, 5 Mo at 2.22–2.43 Å, 1 Ho at 2.77 Å
Mo ×4 at 0.3157 0.2500 0.2974; neighbours 9 B at 2.24–2.35 Å, 4 Mo at 2.99–3.09 Å, 4 Ho at 3.29 Å
Mo ×4 at 0.3390 0.2500 0.0644; neighbours 9 B at 2.22–2.33 Å, 5 Mo at 2.92–3.09 Å, 3 Ho at 3.24–3.49 Å
Mo ×4 at 0.3823 0.2500 0.5272; neighbours 12 B at 2.33–2.53 Å, 7 Mo at 2.92–3.09 Å, 1 Ho at 3.67 Å
Volume 108.5 Å³ per formula unit, formation energy -143 kcal/mol

HoMoB3
Space group P2_1/m (No. 11), 10 atoms in the conventional cell
Cell: a = 5.396 Å, b = 3.137 Å, c = 6.791 Å, β = 101.66 °
Ho ×2 at 0.1764 0.7500 0.2088; neighbours 10 B at 2.61–3.19 Å, 6 Mo at 3.14–3.53 Å, 4 Ho at 3.14–3.46 Å
B ×2 at 0.5833 0.7500 0.0242; neighbours 2 B at 1.80 Å, 3 Mo at 2.28–2.32 Å, 4 Ho at 2.73–3.19 Å
B ×2 at 0.5877 0.7500 0.5050; neighbours 3 B at 1.77–1.83 Å, 3 Mo at 2.30–2.34 Å, 3 Ho at 2.62–2.68 Å
B ×2 at 0.9164 0.7500 0.5076; neighbours 3 B at 1.77–1.82 Å, 3 Mo at 2.32–2.37 Å, 3 Ho at 2.61–2.69 Å
Mo ×2 at 0.3097 0.7500 0.7212; neighbours 9 B at 2.28–2.37 Å, 6 Ho at 3.14–3.53 Å, 2 Mo at 3.14 Å
=====
Back to the text.
‘Wishing everyone health in the new year. Only health please. The rest will follow’. These words from Indian actress and danseuse, Shobana, on her instagram handle added a new dimension to my New Year outlook that has been a tad uninspiring. There were no personal goals set nor plans mapped out. Things seemed to cruise organically from one calendar year to the next with no prominent finish lines marked out.
The idea of ‘accomplishment’ has become so nebulous that it vexed me to think of setting aspirational targets. It was then that the celebrity post triggered a genuine interest to give myself a motive in the year ahead. Health.
When my husband lost his job in the wake of the pandemic in 2020, what hit us the hardest was the disappearance of medical benefits we used to avail as part of the pay package. As the period of joblessness prolonged, the absence of an insurance card that covered us for almost everything from a minor cold to a root canal became the biggest deprivation of all. We took no time to settle into a frugal living, but it took a long time to come to terms with the fact that we couldn’t afford to fall sick frequently; we couldn’t sashay into clinics to take casual medical advice; we couldn’t flash our insurance cards against prescriptions and get medicines that cost an arm and a leg.
Since health insurance is mandatory in this part of the world, post job-loss, we opted for a basic one that had the least drain on our purse. It met the stipulation of having an insurance card, but the provisions and privileges were only a fraction of what he had hitherto enjoyed. A lot of money had to be shelled out from the pocket if we felt under the weather. Thus we began to make informed decisions about health and illnesses. From popping pills randomly because they came free to being rational about whether we needed medicines, our pattern of health care changed drastically.
The focus shifted from darting to the doctor for minor ailments to making sure we did enough to maintain overall health. If home remedies could work, we tried them first before seeking a doctor’s advice. Aches that we amplified in the halcyon days were tended to at home until it became clear that outside intervention was inevitable. The value of exercising became pronounced, and we found ways to get around a patch of passing illness with our own resources. Gone were the days when a sneeze or a sprain would send us scurrying to do tests that were superfluous.
I have always wondered if the ease of access to medical assistance and support has turned us all into hypochondriacs, making us pay undue attention to small matters that may only be a part of aging, weather or undisciplined living. Do we elevate small discomforts to serious levels and pump our bloodstream with chemicals only because they are easily and almost freely available? Are we turning our insurance cards into a license to become compulsively indisposed?
From my experience of the past three years, I must conclude that we are falling victim to what I call ‘sickness syndrome’ and poisoning our body with potions we could well do without.
This is not to say that we must shrug off signs of ill health, especially if they persist, but it would be prudent to know when to load the body with medicines and when to just give it rest in order to restore the ebbing wellness. Merely because the company that has hired us pays the premium to protect our health, we need not be so preemptive and prescription crazy.
The article is interrupted here by numbers from a calculation:
+++
# Mg6YTi polymorphs (calculated, ±1.2 kcal/mol)

1) Amm2, 182.4 Å³ per formula unit, energy above the lowest 5.3 kcal/mol; a = 4.981 Å, b = 6.968 Å, c = 10.512 Å
   Y (0.500, 0.500, 0.379): 12 Mg at 3.09–3.51 Å, 2 Ti at 3.70 Å
   Mg (0.500, 0.230, 0.145): 7 Mg at 3.01–3.32 Å, 2 Y at 3.09–3.23 Å, 2 Ti at 3.13 Å
   Mg (0.500, 0.500, 0.923): 8 Mg at 3.01–3.32 Å, 2 Ti at 3.23 Å, 2 Y at 3.51 Å
   Mg (0.000, 0.276, 0.852): 7 Mg at 3.03–3.30 Å, 2 Ti at 3.12–3.21 Å, 2 Y at 3.16 Å
   Mg (0.000, 0.500, 0.586): 8 Mg at 3.03–3.20 Å, 2 Y at 3.31 Å, 2 Ti at 3.50 Å
   Ti (0.000, 0.500, 0.118): 12 Mg at 3.12–3.50 Å, 2 Y at 3.70 Å

2) P4/mmm, 181.4 Å³ per formula unit, energy above the lowest 0.0 kcal/mol; a = 6.859 Å, c = 3.857 Å
   Y (0.500, 0.500, 0.500): 12 Mg at 3.22–3.43 Å, 2 Y at 3.86 Å
   Mg (0.000, 0.500, 0.500): 8 Mg at 3.10 Å, 2 Y at 3.43 Å, 2 Ti at 3.43 Å
   Mg (0.234, 0.234, 0.000): 2 Ti at 2.98 Å, 6 Mg at 3.10–3.22 Å, 2 Y at 3.22 Å
   Ti (0.000, 0.000, 0.500): 12 Mg at 2.98–3.43 Å, 2 Ti at 3.86 Å

# Mg6YTiO8 polymorphs (±7 meV/atom)

1) P4/mmm, 164.0 Å³ per formula unit, energy above the lowest 0 meV/atom
   Y: 6 O at 2.17–2.29 Å
   Mg: 6 O at 2.05–2.28 Å
   Ti: 6 O at 2.17–2.29 Å
   O: 2 to 6 Mg at 2.05–2.28 Å, 0 to 2 Y at 2.17–2.29 Å, 0 to 2 Ti at 2.17–2.29 Å

2) P4/mmm, 168.6 Å³ per formula unit, energy above the lowest 77 meV/atom
   Y: 6 O at 2.19–2.21 Å
   Mg: 6 O at 2.06–2.34 Å
   Ti: 6 O at 2.19 Å
   O: 4 to 6 Mg at 2.06–2.34 Å, 0 to 2 Ti at 2.19 Å, 0 to 2 Y at 2.19–2.21 Å
+++
My dad says that a cold prolonged for 7 seven days if we took no medicine, but it would leave in a week if we took some tablets. The hidden wisdom in his words has stood me in good stead when most minor symptoms were cured with minimal intake of medicines that I fished out from the kit put together from India.
Falling sick is not a pleasant situation for anyone, regardless of what kind of protection we have from the insurance companies. However, if we become habituated to seeing doctors at the slightest instance just because the money doesn’t go from our pocket, then we are only slighting our body and giving its ability to fight a short shrift.
The last thing our system wants is to be abused by overdose of chemicals. In the new year let us pledge to give our bodies a respite from needless antibiotics by making general health a priority. Our health cards are our safeguards, not a ticket to becoming neurotic about our health and illnesses. Let us use the sentry wisely for our protection and not for mortal combat.